6 Ways to Add More Color to Your Workspace

Your cubicle at work can be dull and drab. In a sea of neutral tones in the office, how can you liven your area up a little bit? Adding some color is the best way to make a dull office bright and inviting instead of boring. However, you don’t want to overwhelm a tiny office space with an influx of colors. Here’s how to make that workspace pop the perfect amount!
Hang up Some Colorful Art
Blank cubicle walls are just begging for some decoration. Sites like Etsy and RedBubble specialize in awesome art that’s made by people who love what they’re doing. Local flea markets and thrift shops are good places to look as well. The pieces don’t even have to be big, but a few brightly colored prints can do wonders at livening up your workspace.
At the very least, a fun calendar can be a great addition to your office. It can be useful and fun to look at. Instead of the free one your bank mails you, get one that really adheres to your style. Something floral, or one featuring your favorite TV show or the place you dream of visiting. You can never go wrong with puppy calendars, either.
Spice up Your Office Supplies
The same pens, folders, clips and other office supplies aren’t going to stand out if everyone else in your company is using them. Splurge a bit on some unique supplies that everyone is going to know are yours.
Color coordinate your stapler, tape dispenser and pen/pencil cup to create a cool theme to your desk. Instead of the usual yellow sticky notes, get them in neon or in fun shapes. Use colored pens to take your notes instead of the standard blue and black. These are all little things, but they can make a big difference in the way your workspace looks.
Choose a Focal Color
Different colors have different psychological impacts on people. Choosing a specific color that you’re going to accent your cubicle with can help you with whatever emotions you want to emphasize at work.
Brown and green are earth and nature colors that are good for feelings of warmth and calm. Purple spurs creativity and blue helps open rooms up while bringing feelings of tranquility. Orange and yellow are best for energy and being alert.
Pick what you want your office to represent and help you with. If you deal with difficult clients, calming shades might be best. If you find your day dragging, you could use a pick-me-up color. Or if you’re in a creative field, purple is always a good option.
Cater to Your Lighting
Office lighting can often be harsh and unforgiving. Fluorescent bulbs can really impact the way colors look. What you think looks good in a warmly lit place like your home can look completely different under cooler, brighter lighting.
On the opposite hand, if you have an office that’s filled with windows and natural light, that can change the way you decorate as well. It’s a lot easier to find things that look good in natural lighting, but you want to make sure you don’t overdo dark colors since you have all the windows.
A good way to test what looks good in your lighting is to bring in those sample cards from hardware stores that show paint colors. See what they really look like in your office. That way, you can have an idea for what colors and shades you should use.
Don’t Overdo It
One of the biggest mistakes is getting a bit too color happy. First, you’ll want to stick to a few colors that complement each other. You don’t just want to throw a bunch of random colors in the mix, or it’ll look mismatched and just give you a headache looking at them all day.
You also don’t want to turn your office into a wall of one color, either. Have office supplies one color and art prints on the wall focused on another. Too much of one color can make you sick of it really fast.
You’ll want to balance out all the color with neutral tones as well. Luckily, most offices already have those in abundance, so you won’t have to work too hard for that.
Really Make It You
There’s no point in decorating your office based on anyone else’s opinions. They’re not the ones that have to be in it all day. Make sure you’re choosing colors you love and that make you feel your best while you’re at work.
You may have a love for color combos that don’t necessarily work, but if you love them, that’s all that matters. Choose fun figurines or other decorations for your office that show off your personality as well as add color to the cubicle. This is a great way to show off some of your individuality in an office environment where you’re all stuck in similar workspaces.
Color is a great way to make your office a place you want to spend time in. Start working up a color scheme and make your office a colorful reflection of you!

Write out the material below again, unchanged.

## Calculated torsional energies (isolated molecules, the rest relaxed at each angle, atoms numbered as in the SMILES, hydrogens last, ±0.4 kJ/mol)

### N#CCC(N)=S

| C2-C3-C4-N5 angle (degrees) | relative energy (kJ/mol) |
| --- | --- |
| 0 | 0 |
| 30 | 2 |
| 60 | 8 |
| 90 | 13 |
| 120 | 17 |
| 150 | 17 |
| 180 | 17 |
| 210 | 17 |
| 240 | 17 |
| 270 | 13 |
| 300 | 8 |
| 330 | 2 |

### N#CCN=C=S

| C2-C3-N4-C5 angle (degrees) | relative energy (kJ/mol) |
| --- | --- |
| 0 | 0 |
| 30 | 0 |
| 60 | 1 |
| 90 | 2 |
| 120 | 2 |
| 150 | 2 |
| 180 | 2 |
| 210 | 2 |
| 240 | 2 |
| 270 | 2 |
| 300 | 1 |
| 330 | 0 |

### CS(=O)(=O)CCl

| C1-S2-C5-Cl6 angle (degrees) | relative energy (kJ/mol) |
| --- | --- |
| 0 | 14 |
| 30 | 7 |
| 60 | 0 |
| 90 | 8 |
| 120 | 19 |
| 150 | 16 |
| 180 | 11 |
| 210 | 16 |
| 240 | 19 |
| 270 | 8 |
| 300 | 0 |
| 330 | 7 |

### CSC(=O)CCl

| S2-C3-C5-Cl6 angle (degrees) | relative energy (kJ/mol) |
| --- | --- |
| 0 | 0 |
| 30 | 2 |
| 60 | 5 |
| 90 | 5 |
| 120 | 6 |
| 150 | 6 |
| 180 | 6 |
| 210 | 6 |
| 240 | 6 |
| 270 | 5 |
| 300 | 5 |
| 330 | 2 |

### C[Si](C)(C)c1cnc[nH]1

| C1-Si2-C5-C6 angle (degrees) | relative energy (kJ/mol) |
| --- | --- |
| 0 | 0 |
| 30 | 1 |
| 60 | 2 |
| 90 | 1 |
| 120 | 0 |
| 150 | 1 |
| 180 | 2 |
| 210 | 1 |
| 240 | 0 |
| 270 | 1 |
| 300 | 2 |
| 330 | 1 |

### CC[P@@H][N+](=O)[O-]

| C1-C2-P3-N4 angle (degrees) | relative energy (kJ/mol) |
| --- | --- |
| 0 | 18 |
| 30 | 21 |
| 60 | 12 |
| 90 | 3 |
| 120 | 9 |
| 150 | 10 |
| 180 | 5 |
| 210 | 5 |
| 240 | 10 |
| 270 | 7 |
| 300 | 0 |
| 330 | 5 |

## Calculated torsional energies (isolated molecules, the rest relaxed at each angle, atoms numbered as in the SMILES, hydrogens last, ±0.4 kJ/mol)

### N#CCC(N)=S

| C2-C3-C4-N5 angle (degrees) | relative energy (kJ/mol) |
| --- | --- |
| 0 | 0 |
| 30 | 2 |
| 60 | 8 |
| 90 | 13 |
| 120 | 17 |
| 150 | 17 |
| 180 | 17 |
| 210 | 17 |
| 240 | 17 |
| 270 | 13 |
| 300 | 8 |
| 330 | 2 |

### N#CCN=C=S

| C2-C3-N4-C5 angle (degrees) | relative energy (kJ/mol) |
| --- | --- |
| 0 | 0 |
| 30 | 0 |
| 60 | 1 |
| 90 | 2 |
| 120 | 2 |
| 150 | 2 |
| 180 | 2 |
| 210 | 2 |
| 240 | 2 |
| 270 | 2 |
| 300 | 1 |
| 330 | 0 |

### CS(=O)(=O)CCl

| C1-S2-C5-Cl6 angle (degrees) | relative energy (kJ/mol) |
| --- | --- |
| 0 | 14 |
| 30 | 7 |
| 60 | 0 |
| 90 | 8 |
| 120 | 19 |
| 150 | 16 |
| 180 | 11 |
| 210 | 16 |
| 240 | 19 |
| 270 | 8 |
| 300 | 0 |
| 330 | 7 |

### CSC(=O)CCl

| S2-C3-C5-Cl6 angle (degrees) | relative energy (kJ/mol) |
| --- | --- |
| 0 | 0 |
| 30 | 2 |
| 60 | 5 |
| 90 | 5 |
| 120 | 6 |
| 150 | 6 |
| 180 | 6 |
| 210 | 6 |
| 240 | 6 |
| 270 | 5 |
| 300 | 5 |
| 330 | 2 |

### C[Si](C)(C)c1cnc[nH]1

| C1-Si2-C5-C6 angle (degrees) | relative energy (kJ/mol) |
| --- | --- |
| 0 | 0 |
| 30 | 1 |
| 60 | 2 |
| 90 | 1 |
| 120 | 0 |
| 150 | 1 |
| 180 | 2 |
| 210 | 1 |
| 240 | 0 |
| 270 | 1 |
| 300 | 2 |
| 330 | 1 |

### CC[P@@H][N+](=O)[O-]

| C1-C2-P3-N4 angle (degrees) | relative energy (kJ/mol) |
| --- | --- |
| 0 | 18 |
| 30 | 21 |
| 60 | 12 |
| 90 | 3 |
| 120 | 9 |
| 150 | 10 |
| 180 | 5 |
| 210 | 5 |
| 240 | 10 |
| 270 | 7 |
| 300 | 0 |
| 330 | 5 |